'''
Relaxed crystal structure (calculated, machine-learned potential, ±0.7 kcal/mol per atom)

ZnMnO3
Space group Pnma (No. 62), 20 atoms in the conventional cell
Cell: a = 5.081 Å, b = 7.244 Å, c = 4.975 Å
Mn ×4 at 0.5000 0.0000 0.5000
Zn ×4 at 0.5479 0.2500 0.9930
O ×4 at 0.5575 0.7500 0.6164
O ×8 at 0.6892 0.5616 0.1846
Volume 45.8 Å³ per formula unit, formation energy -205 kcal/mol
'''

Write out the material above again, unchanged.

Relaxed crystal structure (calculated, machine-learned potential, ±0.7 kcal/mol per atom)

ZnMnO3
Space group Pnma (No. 62), 20 atoms in the conventional cell
Cell: a = 5.081 Å, b = 7.244 Å, c = 4.975 Å
Mn ×4 at 0.5000 0.0000 0.5000
Zn ×4 at 0.5479 0.2500 0.9930
O ×4 at 0.5575 0.7500 0.6164
O ×8 at 0.6892 0.5616 0.1846
Volume 45.8 Å³ per formula unit, formation energy -205 kcal/mol